=====
## Enthalpies of isomers, computed (isolated molecules, 298.15 K)

### C4H5ClF2 (±0.007 eV)

| isomer | relative enthalpy (eV) |
| --- | --- |
| FC(F)[C@H]1C[C@H]1Cl | 0.041 |
| FC(F)[C@H]1C[C@@H]1Cl | 0.000 |

### C10H14N2O3S (±0.03 eV)

| isomer | relative enthalpy (eV) |
| --- | --- |
| CC(=O)c1cccc(S(=O)(=O)NCCN)c1 | 0.696 |
| CC(=O)NCS(=O)(=O)NCc1ccccc1 | 0.101 |
| CC(=O)NCNS(=O)(=O)c1cccc(C)c1 | 0.000 |

### C6H8N2O3 (±0.009 eV)

| isomer | relative enthalpy (eV) |
| --- | --- |
| C=CC[C@H]1C(=O)N[C@H]1[N+](=O)[O-] | 0.032 |
| C=CC[C@H]1C(=O)N[C@@H]1[N+](=O)[O-] | 0.000 |

### C12H13NO2 (±0.011 eV)

| isomer | relative enthalpy (eV) |
| --- | --- |
| C/C(=C/c1ccc([N+](=O)[O-])cc1)C1CC1 | 0.014 |
| C/C(=C\c1ccc([N+](=O)[O-])cc1)C1CC1 | 0.000 |

### C7H16O2Si (±0.02 eV)

| isomer | relative enthalpy (eV) |
| --- | --- |
| COC/C=C\O[Si](C)(C)C | 0.236 |
| C[Si](C)(C)CC(=O)CCO | 0.000 |

### C6H12O2S (±0.018 eV)

| isomer | relative enthalpy (eV) |
| --- | --- |
| CO[C@H]1C[C@H](SC)CO1 | 1.365 |
| CSCC(=O)CCCO | 0.863 |
| CSCC[C@H](C)C(=O)O | 0.000 |

### C11H21ClN2O2 (±0.011 eV)

| isomer | relative enthalpy (eV) |
| --- | --- |
| CC(C)NC[C@H]1C[C@H](N)CC[C@]1(Cl)C(=O)O | 0.191 |
| CC(C)NC[C@H]1C[C@@H](N)CC[C@]1(Cl)C(=O)O | 0.123 |
| CC(C)NC[C@H]1C[C@H](N)CC[C@@]1(Cl)C(=O)O | 0.007 |
| CC(C)NC[C@H]1C[C@@H](N)CC[C@@]1(Cl)C(=O)O | 0.000 |

### C9H14O4S (±0.01 eV)

| isomer | relative enthalpy (eV) |
| --- | --- |
| CC(=O)[C@H]1C[C@@H](S(C)(=O)=O)CCC1=O | 0.061 |
| CC(=O)[C@H]1C[C@H](S(C)(=O)=O)CCC1=O | 0.000 |
=====

Write out the line above that has "### C10H14N2O3S".

### C10H14N2O3S (±0.03 eV)

So you do a dynamic event solo and you get...

So you do a dynamic event solo and you get...

in Guild Wars 2 Discussion

Posted by: BlackhawkSOM.6401


The same rewards as if you did it with 100 people. Doesn’t really seem fair does it?

My story goes like this. I went to south sun cove for the first time in 3 months and did a dynamic event by myself because nobody else was there.

It was actually pretty fun honestly, but the amount of time I spent on it and the difficulty….all I was rewarded with was the same rewards I could have gotten on an event in orr which takes 1/3 the effort/time.

I dunno, maybe Im to caught up on being “rewarded” for my time..but then again south sun cove and a lot of other areas in the open world are basically empty so maybe I’m not..

Edit: For long term goalers like me who strive for a legendary why is rewards so limited? Also I’d like to point out there’s a number of events that can take a quite a while without sufficient players and they are hard to do when a lot of areas are empty.


Retuxan-80 Ranger-Rank 40
Jade quarry, MoG

(edited by BlackhawkSOM.6401)

So you do a dynamic event solo and you get...

in Guild Wars 2 Discussion

Posted by: TheDaiBish.9735


If you found it fun, shouldn’t that also be a reward in itself?

Would it have been as much fun doing it with a zerg?

Would the reward have been worth it without the fun?

Here’s a thread that might interest you:

Life is a journey.
Time is a river.
The door is ajar.

So you do a dynamic event solo and you get...

in Guild Wars 2 Discussion

Posted by: IndigoSundown.5419


It was actually pretty fun honestly

maybe I’m too caught up on being “rewarded” for my time

You are. It’s a common theme on these forums. DE rewards are pretty standard. Expecting more because you solo one flies in the face of past experience, so it was an unrealistic expectation to begin with. Also, ANet built a game under the vision that people would do things for fun. If you can let go the idea of return on investment, that opportunity is still there. DE’s “replaced” standard quests from other MMO’s. How much fun does the standard traditional MMO quest provide? There’s a lot of variety, but for me, less than a DE — though ommv.

So you do a dynamic event solo and you get...

in Guild Wars 2 Discussion

Posted by: Dante.1508


Fun is subjective..

Doing a Dynamic Event once for fun is cool doing them hundreds of times without rewards is grind and not fun.

Obviously this game rewards are very messed up, and i personally would get tired of no rewards or very little without a reward when doing content over and over..

e.g. World boss gives a few rares and an exotic for 5 – 10 mins of game play, Jump puzzle gives a few blues and a green for multiple hours of game play, champion bosses give one blue etc etc…

So you do a dynamic event solo and you get...

in Guild Wars 2 Discussion

Posted by: Jski.6180


The more ppl there the harder the event the less ppl there the easier the event so ya your rewards are right on.

The new guild mission use “south sun cove and a lot of other areas in the open world.”

Main : Jski Imaginary ELE (Necromancer)
Guild : OBEY (The Legacy) I call it Obay , TLC (WvW) , UNIV (other)
Server : FA

So you do a dynamic event solo and you get...

in Guild Wars 2 Discussion

Posted by: loneknight.8425


I’m already getting used to solo group event, especially at low level maps (i.e. Champ Svnair Marauder), while the rest are waiting for more ‘profitable’ group event (i.e. Dragons) to start, just to get my dailies done. How I see it is I’m maximising my what-could-be wasted time on waiting on something more productive

The thief who did dat – Crystal Desert

So you do a dynamic event solo and you get...

in Guild Wars 2 Discussion

Posted by: BlackhawkSOM.6401


But for a player like me who has a long term goal of getting a legendary isn’t getting rewarded for the effort fair?

And no zergs are no fun to me but dynamic events by yourself can get a little boring too.

Retuxan-80 Ranger-Rank 40
Jade quarry, MoG

So you do a dynamic event solo and you get...

in Guild Wars 2 Discussion

Posted by: loneknight.8425


But for a player like me who has a long term goal of getting a legendary isn’t getting rewarded for the effort fair?

I assume you are referring to getting a precursor? The drop for it does not necessary limited to dynamic events, it can be from chest as well, i.e. 2 days ago one lucky folk got Dusk from Borderland’s jp chest. Yep, jp chests do drop precursors.

The thief who did dat – Crystal Desert

So you do a dynamic event solo and you get...

in Guild Wars 2 Discussion

Posted by: Zaxares.5419


The only time I would complain about this is when you do a DE solo and you only get a Bronze or Silver reward. I mean… How does that even happen?!

So you do a dynamic event solo and you get...

in Guild Wars 2 Discussion

Posted by: TheDaiBish.9735


The only time I would complain about this is when you do a DE solo and you only get a Bronze or Silver reward. I mean… How does that even happen?!


Life is a journey.
Time is a river.
The door is ajar.

So you do a dynamic event solo and you get...

in Guild Wars 2 Discussion

Posted by: Vayne.8563


The problem with most MMOs is that people are selfish, because of how things are rewarded. So if you did get a better reward for soloing, what would happen when you’re soloing something and someone else show’s up. You’d be all kitten off. Go away, this is my kill.

This is precisely the type of attitude Anet wants to diminish.

If I see more players, I know I’ll get rewards faster, and not suffer for them. It’s intentional, and in my opinion, good. I’d rather be happy to see people than get kitten off at seeing them.

I mean in other games where you have to tag mobs, and you’re waiting for a boss to respawn and you’ve been waiting and some idiot rolls in at the last second and tags him before you, you have a moment of rage. I don’t find that fun.

So enjoy soloing the champion as a challenge, but be happy you’re playing a game that doesn’t reward that behavior, because it’s one of the best things about this game.

So you do a dynamic event solo and you get...

in Guild Wars 2 Discussion

Posted by: Healix.5819


The only time I would complain about this is when you do a DE solo and you only get a Bronze or Silver reward. I mean… How does that even happen?!

It means it’s bugged and you’re supposed to report it. The only time I’ve seen a bronze while soloing, besides finding an event that was left at >50% complete, was while doing a timed defense event, where waves spawn as soon as the last wave was killed. I’m assuming the contribution was based off of the number of waves killed, since kiting them around for the duration would yield bronze whereas killing them was silver.

I mean in other games where you have to tag mobs, and you’re waiting for a boss to respawn and you’ve been waiting and some idiot rolls in at the last second and tags him before you, you have a moment of rage. I don’t find that fun.

That’s the flaw with the tagging system.

The flaw with the shared system is that I can exploit you. For example, if you’re doing an event or killing something, I just have to wait and watch and come by when you’re almost done and start attacking it to get the exact same level of rewards that you do but without any of the effort. For wave of mobs events, you just have to kill 1 group and walk off to get gold. For boss events, you just have to do about 1% damage. You are rewarded for abusing others.

One major flaw with shared loot, from a solo perspective, is that you can’t claim group loot. For example, in the tagging system, you can solo a dungeon and be rewarded with a group’s worth of loot. Here, not so much. The only extra reward you get for your effort is the knowledge on how to succeed.

Another side effect of shared looting is that since everyone gets loot, the drop rate of special items has to be lowered to compensate. In the tagging system, it’s usually 5 (to raid size) people max that can try their luck at a time. With the shared system, it’s as many as you can throw at it. It’s no surprise that they’re going with one time daily rewards in various forms.

Both systems have their pros and cons, with the shared system being more casually favorable whereas the tagging system is more overall fair.

So you do a dynamic event solo and you get...

in Guild Wars 2 Discussion

Posted by: IndigoSundown.5419


The flaw with the shared system is that I can exploit you. For example, if you’re doing an event or killing something, I just have to wait and watch and come by when you’re almost done and start attacking it to get the exact same level of rewards that you do but without any of the effort. For wave of mobs events, you just have to kill 1 group and walk off to get gold. For boss events, you just have to do about 1% damage. You are rewarded for abusing others.

You’re only exploiting or abusing them if they mind.

So you do a dynamic event solo and you get...

in Guild Wars 2 Discussion

Posted by: Vayne.8563


The only time I would complain about this is when you do a DE solo and you only get a Bronze or Silver reward. I mean… How does that even happen?!

It means it’s bugged and you’re supposed to report it. The only time I’ve seen a bronze while soloing, besides finding an event that was left at >50% complete, was while doing a timed defense event, where waves spawn as soon as the last wave was killed. I’m assuming the contribution was based off of the number of waves killed, since kiting them around for the duration would yield bronze whereas killing them was silver.

I mean in other games where you have to tag mobs, and you’re waiting for a boss to respawn and you’ve been waiting and some idiot rolls in at the last second and tags him before you, you have a moment of rage. I don’t find that fun.

That’s the flaw with the tagging system.

The flaw with the shared system is that I can exploit you. For example, if you’re doing an event or killing something, I just have to wait and watch and come by when you’re almost done and start attacking it to get the exact same level of rewards that you do but without any of the effort. For wave of mobs events, you just have to kill 1 group and walk off to get gold. For boss events, you just have to do about 1% damage. You are rewarded for abusing others.

One major flaw with shared loot, from a solo perspective, is that you can’t claim group loot. For example, in the tagging system, you can solo a dungeon and be rewarded with a group’s worth of loot. Here, not so much. The only extra reward you get for your effort is the knowledge on how to succeed.

Another side effect of shared looting is that since everyone gets loot, the drop rate of special items has to be lowered to compensate. In the tagging system, it’s usually 5 (to raid size) people max that can try their luck at a time. With the shared system, it’s as many as you can throw at it. It’s no surprise that they’re going with one time daily rewards in various forms.

Both systems have their pros and cons, with the shared system being more casually favorable whereas the tagging system is more overall fair.

I don’t care what other people do. Why should I? If they enjoy that, let them do that. It’s fine. Sure they can scale up the event a bit and make it more challenging but that’s also fine by me.

I’d much rather play a game with this system than the other one. I know this because I hated the other one. lol

So you do a dynamic event solo and you get...

in Guild Wars 2 Discussion

Posted by: BlackhawkSOM.6401


All I was saying is if you do most of the event it should reward you properly.

If you think the system is so perfect then why is most of the open world 50% more emptier than it was on release? Because now that end game has hit dynamic events except in orr are not worth doing BECAUSE nobody is there.

Retuxan-80 Ranger-Rank 40
Jade quarry, MoG

So you do a dynamic event solo and you get...

in Guild Wars 2 Discussion

Posted by: Vayne.8563


All I was saying is if you do most of the event it should reward you properly.

If you think the system is so perfect then why is most of the open world 50% more emptier than it was on release? Because now that end game has hit dynamic events except in orr are not worth doing BECAUSE nobody is there.

The world is 50% emptier on release, because it’s an MMO and I can’t think of ANY MMO that’s not true of. ALL MMOs lose players over the months that follow. The fact that there are still people in early zones, and there are on my server, means the game is actually successful. It is the fastest selling MMO of all time.

Your claim that half the people left the game and so therefore there’s something wrong with X or Y is a conclusion you can’t really make. Maybe people left to play other games. Maybe people left because they don’t like the ascended gear release. Maybe they left to play MoP which was’t out when the game launched. Saying you know why people play or don’t play is just silly.

In fact, I can think that if we made the changes you suggest, a lot of people who now enjoy the game might leave, including me. I play this game because it’s more noncompetitive in PVe and a lot of other people seem to enjoy this aspect as well. You don’t, and that’s fine. There are tons of games for you, I think there should be a game for the rest of us as well.

So you do a dynamic event solo and you get...

in Guild Wars 2 Discussion

Posted by: Astralporing.1957


Both systems have their pros and cons, with the shared system being more casually favorable whereas the tagging system is more overall fair.

Tagging system may be more fair (to some, not overall, though. It certainly is not fair to those that were screwed out of reward because someone else was slightly faster with tagging), but is definitely antisocial. You neither want anyone helping you (because they reduce your rewards), nor would you want to help others (unless it’s for stealing rewards from them). In MMO, that’s an approach thet goes right against the core principle of the genre.

Actions, not words.
Remember, remember, 15th of November

So you do a dynamic event solo and you get...

in Guild Wars 2 Discussion

Posted by: RedStar.4218


The biggest problem is that every single event of the same level gives out the exact same amount of reward…Spent 10 minutes killing a Champion ? Well doing the Penitent event gives you at least as much and even more because you get more loot.

Like you said, why bother going to Southsun Cove, where the events are more painful than those in Orr when you can get the same rewards there ?